Some findings from this project
A full report outlining the findings and giving advice for schools is available at this link: Supporting New Senior Assessment Resource for Schools version 1
In this research, designing for learner agency and equitable outcomes were identified as first-order priorities to anchor explorations of task validity. Assessment design was seen as an ongoing process where summative assessment tasks, curriculum plans and formative pedagogic tasks were aligned and adjusted in response to peer, researcher and student feedback. Learner agency encapsulated the idea of students as active decision makers in their learning and assessment processes. Equity was seen as the full participation of all learners.
Finding 1: Student-focused planning included responsive decision making
Pasted in at this point: a data listing
'''
Crystal structures (calculated, ±3 kJ/mol per atom)

### MnTe2
Space group Pa-3 (No. 205), 12 atoms in the conventional cell
Cell: a = 6.940 Å
Mn ×4 at 0.0000 0.0000 0.0000
Te ×8 at 0.3856 0.3856 0.3856
Volume 83.6 Å³ per formula unit, formation energy -130 kJ/mol
Same arrangement of atoms: CdSe2, PtBi2, RhS2, CuS2

### MnFe4Bi5O15
Space group P1 (No. 1), 50 atoms in the conventional cell
Cell: a = 5.641 Å, b = 9.606 Å, c = 12.282 Å, α = 97.70 °, β = 102.08 °, γ = 105.29 °
Mn ×1 at 0.6153 0.9422 0.1673
Mn ×1 at 0.1142 0.4449 0.6690
Fe ×1 at 0.1970 0.3407 0.9615
Fe ×1 at 0.8106 0.7444 0.7659
Fe ×1 at 0.3980 0.1423 0.5641
Fe ×1 at 0.9997 0.5418 0.3621
Fe ×1 at 0.4967 0.0404 0.8652
Fe ×1 at 0.7026 0.8433 0.4649
Fe ×1 at 0.3080 0.2461 0.2673
Fe ×1 at 0.8947 0.6422 0.0646
Bi ×1 at 0.2911 0.6964 0.9039
Bi ×1 at 0.8801 0.0989 0.6995
Bi ×1 at 0.4893 0.4996 0.4979
Bi ×1 at 0.0952 0.9011 0.3032
Bi ×1 at 0.6810 0.2957 0.0961
Bi ×1 at 0.9871 0.9976 0.9989
Bi ×1 at 0.5989 0.3971 0.7939
Bi ×1 at 0.1869 0.7915 0.5968
Bi ×1 at 0.7929 0.1986 0.3984
Bi ×1 at 0.3790 0.5947 0.1920
O ×1 at 0.0999 0.9723 0.4943
O ×1 at 0.7000 0.3722 0.3036
O ×1 at 0.2855 0.7639 0.0975
O ×1 at 0.8932 0.1720 0.9019
O ×1 at 0.5216 0.5714 0.7015
O ×1 at 0.0155 0.6311 0.2315
O ×1 at 0.6269 0.0363 0.0387
O ×1 at 0.2088 0.4348 0.8299
O ×1 at 0.8329 0.8358 0.6337
O ×1 at 0.4331 0.2344 0.4348
O ×1 at 0.4823 0.0757 0.2476
O ×1 at 0.0588 0.4720 0.0457
O ×1 at 0.6734 0.8782 0.8492
O ×1 at 0.2561 0.2778 0.6471
O ×1 at 0.8706 0.6783 0.4466
O ×1 at 0.6892 0.8571 0.3045
O ×1 at 0.2876 0.2599 0.1097
O ×1 at 0.8905 0.6523 0.9056
O ×1 at 0.4776 0.0528 0.7075
O ×1 at 0.0940 0.4625 0.5142
O ×1 at 0.8203 0.8266 0.1109
O ×1 at 0.4273 0.2223 0.9172
O ×1 at 0.0473 0.6265 0.7128
O ×1 at 0.6365 0.0264 0.5163
O ×1 at 0.2288 0.4238 0.3189
O ×1 at 0.9944 0.0975 0.2556
O ×1 at 0.5656 0.4982 0.0468
O ×1 at 0.1771 0.8933 0.8536
O ×1 at 0.7562 0.2934 0.6547
O ×1 at 0.3788 0.6974 0.4487
Volume 307.5 Å³ per formula unit, formation energy -3548 kJ/mol

### TeO2
Space group P2_12_12_1 (No. 19), 12 atoms in the conventional cell
Cell: a = 4.340 Å, b = 4.815 Å, c = 8.593 Å
Te ×4 at 0.8685 0.5268 0.1010
O ×4 at 0.2703 0.6400 0.0381
O ×4 at 0.6789 0.2667 0.7805
Volume 44.9 Å³ per formula unit, formation energy -325 kJ/mol


Crystal structures (±0.05 eV per atom)

### FeZr4Se8
Space group C2/m (No. 12), 26 atoms in the conventional cell
Cell: a = 12.216 Å, b = 7.446 Å, c = 8.851 Å, β = 133.34 °
Zr ×4; neighbours 6 Se at 2.67–2.71 Å
Zr ×4; neighbours 6 Se at 2.66–2.71 Å
Fe ×2; neighbours 6 Se at 2.59 Å
Se ×4; neighbours 1 Fe at 2.60 Å, 3 Zr at 2.71 Å
Se ×4; neighbours 3 Zr at 2.66 Å
Se ×8; neighbours 1 Fe at 2.59 Å, 3 Zr at 2.69 Å
Volume 292.8 Å³ per formula unit, formation energy −17.92 eV per formula unit

---

### Ni4B3
Space group C2/c (No. 15), 28 atoms in the conventional cell
Cell: a = 6.375 Å, b = 4.868 Å, c = 7.778 Å, β = 102.46 °
Ni ×8; neighbours 5 B at 2.04–2.15 Å, 10 Ni at 2.50–3.06 Å
Ni ×8; neighbours 6 B at 2.07–2.39 Å, 10 Ni at 2.50–3.06 Å
B ×8; neighbours 2 B at 1.86–1.88 Å, 7 Ni at 2.04–2.14 Å
B ×4; neighbours 2 B at 1.86 Å, 8 Ni at 2.09–2.39 Å
Volume 58.9 Å³ per formula unit, formation energy −1.81 eV per formula unit

---

### VCoP
Space group Pnma (No. 62), 12 atoms in the conventional cell
Cell: a = 5.858 Å, b = 3.500 Å, c = 6.691 Å
V ×4; neighbours 5 P at 2.41–2.53 Å, 6 Co at 2.70–2.74 Å, 6 V at 2.88–3.50 Å
Co ×4; neighbours 4 P at 2.22–2.24 Å, 2 Co at 2.56 Å, 6 V at 2.70–2.74 Å
'''
The piece goes on here.
Seeking feedback on the alignment between curriculum plans and summative tasks, and providing evidence of that alignment to reviewers was new work for the teachers who valued the opportunity to refine their thinking. Teachers created evidence of their responsive planning as increasingly the student questions drove learning and discussions highlighted areas for further teaching. Where students found it ‘scary’ to be in charge of discussions, or to experiment with some of the writing ‘recipes’ they had learned in junior school the teachers spent more time developing trust to help students take these risks. All teachers had to decide ‘what needed to be sacrificed’ in their teaching plans as there was not enough time to cover the pre-planned content as well as the responsively planned material.
Finding 2: Increased focus on critical agency enhanced other elements of learner agency
There was evidence of enhanced agency from students through their participation in class activities, and also the quality of their summative results. Through giving peer feedback and other collaborative activities in class, students shared their different perspectives and their thinking behind their assessment work. As students heard and read a variety of quality answers, there were greater opportunities for uncertainty to be shared and ideas to be tested. Flexibility in how to use the same evidence in different ways helped students feel prepared for unseen exam questions, and also for workplace discussions. Students’ summative assessment had evidence of more original ideas and ‘less regurgitation’, and greater skill in analysis and argument, suggesting a relationship between critical and creative agency.
Finding 3: Increased critical agency in one subject area had positive effects in other subjects
The text is interrupted here by a table of results:
Polymorphs of YbBO3 (calculated, from a machine-learned potential, ±7 meV/atom)

A) Ama2, 56.4 Å³ per formula unit, relative energy 73 meV/atom; a = 8.382 Å, b = 6.350 Å, c = 4.239 Å
   Yb (0.000, 0.500, 0.437): 8 O at 2.21–2.76 Å
   B (0.750, 0.637, 0.869): 3 O at 1.36–1.38 Å
   O (0.898, 0.671, 0.002): 1 B at 1.38 Å, 3 Yb at 2.28–2.76 Å
   O (0.750, 0.071, 0.063): 1 B at 1.36 Å, 2 Yb at 2.21 Å
B) R-3c, 56.6 Å³ per formula unit, relative energy 0 meV/atom; a = 4.910 Å, c = 16.260 Å
   Yb (0.667, 0.333, 0.333): 6 O at 2.24 Å
   B (0.667, 0.333, 0.583): 3 O at 1.38 Å
   O (0.667, 0.614, 0.583): 1 B at 1.38 Å, 2 Yb at 2.24 Å
C) Cmcm, 58.6 Å³ per formula unit, relative energy 39 meV/atom; a = 3.493 Å, b = 8.322 Å, c = 8.057 Å
   Yb (0.000, 0.500, 0.000): 8 O at 2.24–3.13 Å
   B (0.000, 0.219, 0.750): 3 O at 1.36–1.38 Å
   O (0.000, 0.383, 0.750): 1 B at 1.36 Å, 2 Yb at 2.24 Å
   O (0.000, 0.137, 0.601): 1 B at 1.38 Å, 3 Yb at 2.24–3.13 Å

* * *

Polymorphs of BaYb3 (±3 kJ/mol)

A) I4/mmm, 183.5 Å³ per formula unit, energy above the lowest 2.5 kJ/mol
   Ba: 12 Yb at 4.00–4.05 Å
   Yb: 4 Ba at 4.00 Å, 8 Yb at 4.00–4.05 Å
   Yb: 8 Yb at 4.00 Å, 4 Ba at 4.05 Å

B) Fm-3m, 176.2 Å³ per formula unit, energy above the lowest 0.9 kJ/mol
   Ba: 14 Yb at 3.85–4.45 Å
   Yb: 10 Yb at 3.85–4.45 Å, 4 Ba at 3.85 Å
   Yb: 8 Yb at 3.85 Å, 6 Ba at 4.45 Å

C) Pm-3m, 184.6 Å³ per formula unit, energy above the lowest 1.2 kJ/mol
   Ba: 12 Yb at 4.03 Å
   Yb: 8 Yb at 4.03 Å, 4 Ba at 4.03 Å

D) P6_3/mmc, 182.5 Å³ per formula unit, energy above the lowest 0.0 kJ/mol
   Ba: 12 Yb at 4.02 Å
   Yb: 8 Yb at 3.94–4.11 Å, 4 Ba at 4.02 Å

* * *

Bromides of Yb (±3 kJ/mol per atom of the compound)

- YbBr2: Br per Yb 2.00, formation energy per Yb −648 kJ/mol, formation energy per Br −324 kJ/mol
- YbBr3: Br per Yb 3.00, formation energy per Yb −751 kJ/mol, formation energy per Br −250 kJ/mol

2 YbBr2 + Br2 -> 2 YbBr3: −207 ± 15 kJ/mol, or −104 per Br

* * *

Polymorphs of YbBr2 (±7 meV/atom)

a) Pnnm, 98.1 Å³ per formula unit, energy above the lowest 1 meV/atom; a = 6.514 Å, b = 6.932 Å, c = 4.346 Å
   Yb (0.500, 0.000, 0.500): 6 Br at 2.90 Å
   Br (0.755, 0.655, 0.500): 3 Yb at 2.90 Å

b) P4_2/mnm, 101.1 Å³ per formula unit, energy above the lowest 7 meV/atom; a = 6.796 Å, c = 4.380 Å
   Yb (0.500, 0.500, 0.500): 6 Br at 2.90 Å
   Br (0.802, 0.198, 0.500): 3 Yb at 2.90 Å

c) Pbcn, 97.9 Å³ per formula unit, energy above the lowest 0 meV/atom; a = 6.600 Å, b = 8.134 Å, c = 7.295 Å
   Yb (0.500, 0.351, 0.250): 6 Br at 2.89–2.92 Å
   Br (0.755, 0.107, 0.077): 3 Yb at 2.89–2.92 Å
For many of the students it was the first time a teacher had explicitly taught them what the assessment criteria looked like using multiple examples. Students independently used skills they had learned to self regulate their work. Students then transferred the skills they had learned in English about understanding criteria to other subjects, and advocated for supported peer feedback in other classes.
Finding 4: Prioritising accessibility in assessment design led to enhanced equity
The teachers designed for equity in task scaffolding through including peer support, mixed ability groups, multiple modes of engagement through a mixture of visual, auditory and hands on tasks. Using a checklist about the accessibility of the summative task sheet was a “huge success” leading to a culture shift in one school that “making sure it is inclusive isn’t a criticism”. Consultations with students identified areas for ongoing research as different students approached their assessment by drawing on different information in the task sheets and activities.
Next comes numbers from a calculation. The page continues afterwards.
____________
# Relaxed crystal structures (computed, ±0.03 eV per atom)

Li9Co5Mn2O16
Space group P2 (No. 3), 32 atoms in the conventional cell
Cell: a = 5.694 Å, b = 5.602 Å, c = 7.986 Å, β = 91.09 °
Li ×2 at 0.2467 0.9945 0.7599; neighbours 6 O at 2.04–2.16 Å
Li ×1 at 0.5000 0.7366 0.0000; neighbours 6 O at 2.05–2.12 Å
Li ×1 at 0.0000 0.7478 0.5000; neighbours 6 O at 1.97–2.10 Å
Li ×2 at 0.2447 0.5058 0.7623; neighbours 6 O at 2.00–2.18 Å
Li ×1 at 0.0000 0.2571 0.5000; neighbours 6 O at 2.07–2.10 Å
Li ×1 at 0.5000 0.2569 0.0000; neighbours 6 O at 1.98–2.10 Å
Li ×1 at 0.0000 0.7415 0.0000; neighbours 6 O at 1.97–2.04 Å
Mn ×2 at 0.7534 0.9972 0.7555; neighbours 6 O at 1.83–1.96 Å
Co ×2 at 0.2494 0.5013 0.2484; neighbours 6 O at 1.89–1.93 Å
Co ×1 at 0.5000 0.2519 0.5000; neighbours 6 O at 1.90 Å
Co ×1 at 0.0000 0.2510 0.0000; neighbours 6 O at 1.90–1.94 Å
Co ×1 at 0.5000 0.7508 0.5000; neighbours 6 O at 1.90–1.92 Å
O ×2 at 0.5200 0.2493 0.7382; neighbours 2 Co at 1.90–1.93 Å, 1 Mn at 1.94 Å, 3 Li at 2.10–2.14 Å
O ×2 at 0.7569 0.0083 0.9851; neighbours 1 Mn at 1.83 Å, 1 Co at 1.94 Å, 4 Li at 2.02–2.12 Å
O ×2 at 0.2708 0.0029 0.4898; neighbours 2 Co at 1.91 Å, 1 Mn at 1.96 Å, 3 Li at 2.10–2.16 Å
O ×2 at 0.5200 0.7513 0.7401; neighbours 1 Mn at 1.92 Å, 2 Co at 1.92 Å, 3 Li at 2.08–2.10 Å
O ×2 at 0.0234 0.7551 0.2539; neighbours 1 Mn at 1.86 Å, 1 Co at 1.92 Å, 4 Li at 1.97–2.07 Å
O ×2 at 0.2732 0.5011 0.4904; neighbours 3 Co at 1.90–1.93 Å, 3 Li at 2.07–2.18 Å
O ×2 at 0.7618 0.4873 0.9875; neighbours 2 Co at 1.89 Å, 4 Li at 1.97–2.05 Å
O ×2 at 0.0200 0.2492 0.2409; neighbours 1 Mn at 1.91 Å, 2 Co at 1.92 Å, 3 Li at 2.07 Å
Volume 254.7 Å³ per formula unit, formation energy -61.05 eV per formula unit

---

Li4Co2MnO7
Space group P1 (No. 1), 28 atoms in the conventional cell
Cell: a = 2.830 Å, b = 7.996 Å, c = 10.407 Å, α = 78.14 °, β = 83.15 °, γ = 89.83 °
Li ×1 at 0.9485 0.6993 0.6283; neighbours 6 O at 2.00–2.25 Å
Li ×1 at 0.6251 0.5771 0.2275; neighbours 6 O at 1.91–2.23 Å
Li ×1 at 0.3952 0.4284 0.7653; neighbours 6 O at 1.86–2.46 Å
Li ×1 at 0.5033 0.9991 0.5016; neighbours 6 O at 1.97–2.15 Å
Li ×1 at 0.1928 0.8585 0.0773; neighbours 6 O at 2.06–2.27 Å
Li ×1 at 0.0568 0.3036 0.3796; neighbours 6 O at 1.97–2.30 Å
Li ×1 at 0.8044 0.1400 0.9182; neighbours 6 O at 1.99–2.30 Å
Li ×1 at 0.5042 0.5016 0.5015; neighbours 6 O at 2.03–2.06 Å
Mn ×1 at 0.7919 0.6463 0.9222; neighbours 6 O at 1.86–2.14 Å
Mn ×1 at 0.1843 0.3530 0.0771; neighbours 6 O at 1.89–1.93 Å
Co ×1 at 0.9409 0.2190 0.6410; neighbours 6 O at 1.82–1.96 Å
Co ×1 at 0.6261 0.0700 0.2178; neighbours 6 O at 1.88–1.95 Å
Co ×1 at 0.3798 0.9302 0.7820; neighbours 6 O at 1.89–1.96 Å
Co ×1 at 0.0662 0.7810 0.3584; neighbours 6 O at 1.82–1.97 Å
O ×1 at 0.4034 0.6854 0.7876; neighbours 2 Mn at 1.86–2.07 Å, 1 Co at 1.95 Å, 3 Li at 2.11–2.20 Å
O ×1 at 0.0690 0.5547 0.3545; neighbours 1 Co at 1.82 Å, 5 Li at 1.91–2.06 Å
O ×1 at 0.7429 0.3862 0.9488; neighbours 3 Mn at 1.91–2.04 Å, 3 Li at 2.06–2.46 Å
O ×1 at 0.9344 0.9710 0.6573; neighbours 3 Co at 1.90–1.96 Å, 3 Li at 2.12–2.25 Å
O ×1 at 0.6242 0.8329 0.2253; neighbours 3 Co at 1.88–1.96 Å, 3 Li at 2.04–2.07 Å
O ×1 at 0.4960 0.2417 0.5171; neighbours 2 Co at 1.89 Å, 4 Li at 1.98–2.05 Å
O ×1 at 0.1846 0.1149 0.0860; neighbours 1 Mn at 1.89 Å, 2 Co at 1.94 Å, 3 Li at 2.07–2.30 Å
O ×1 at 0.5119 0.7591 0.4816; neighbours 2 Co at 1.89 Å, 4 Li at 1.97–2.06 Å
O ×1 at 0.1713 0.5936 0.0648; neighbours 3 Mn at 1.90–2.14 Å, 3 Li at 2.14–2.23 Å
____________
An open access publication is available that explores some of these ideas:
Graham, L., Tancredi, H., Willis, J., McGraw, K. (2018) Designing out barriers to student access and participation in secondary school assessment. Australian Educational Researcher. 45:1, pp. 103-124. 45: 103.
Finding 5: Feedback loops enhance assessment literacy of teachers
The five inquiries became a chain of decisions that generated evidence for teachers to argue for the validity of their work. Feedback from students, researchers and colleagues was seen as essential information that enabled them to “step outside of the silos” of their work and have their ideas questioned, confirmed and challenged.